The race is on! Electricity is in the air! Can you feel it? Election Day is now a matter of days away. Everyone is making predictions and analyses regarding the possible outcomes of the race. Judging from the pulse of the general public, some people seem to be nervous, and some impatient as to what the outcome will be, as a lot can change between now and Election Day.
It is wise to bear in mind that there is an element of unpredictability in the political world that transcends the abilities of any political analyst. So the ball is in the court of the electorate. Only they can determine the outcome. Are their minds made up? Are they ready to do battle? Are they ready to cast that important ballot that will determine the fate of the country?
The defining moment is fast approaching. Who will get the mandate to govern the country? The answer rests with all of us, my friends! This election is a defining one. This election has the potential to determine the country’s destiny. It has the potential to change our lives in a profound way forever. What will be the outcome? Who will take the reins of government of the country?
My friends, who will it be? Who will make it to the finish line? Who are the candidates that will be given the opportunity to chart the course of this nation? The answer rests with you – with us! The power is in our hands. It is your vote, our votes that have the influence to determine the outcome of the election. We are the agents by which change will come.
(calculated results from elsewhere)
+++
## Conformers (calculated, isolated molecules, atoms numbered as in the SMILES, hydrogens last, ±0.1 kcal/mol)

### C#C/N=C/C=C/C(=O)O

| conformer | shape | relative energy (kcal/mol) |
| --- | --- | --- |
| 1 | N3-C4-C5-C6 180°; C5-C6-C7-O8 0°; C6-C7-O9-H14 180° | 0.00 |
| 2 | N3-C4-C5-C6 180°; C5-C6-C7-O8 -180°; C6-C7-O9-H14 180° | 0.12 |
| 3 | N3-C4-C5-C6 0°; C5-C6-C7-O8 0°; C6-C7-O9-H14 -180° | 1.98 |
| 4 | N3-C4-C5-C6 180°; C5-C6-C7-O8 0°; C6-C7-O9-H14 0° | 5.84 |
| 5 | N3-C4-C5-C6 180°; C5-C6-C7-O8 -161°; C6-C7-O9-H14 6° | 6.19 |

### C#C/N=C/C=C\C(=O)O

| conformer | shape | relative energy (kcal/mol) |
| --- | --- | --- |
| 1 | N3-C4-C5-C6 -180°; C5-C6-C7-O8 -1°; C6-C7-O9-H14 180° | 0.00 |
| 2 | N3-C4-C5-C6 -180°; C5-C6-C7-O8 -179°; C6-C7-O9-H14 -180° | 1.34 |
| 3 | N3-C4-C5-C6 0°; C5-C6-C7-O8 -179°; C6-C7-O9-H14 0°; hydrogen bond O9-H···N3 1.70 Å | 4.18 |
| 4 | N3-C4-C5-C6 180°; C5-C6-C7-O8 0°; C6-C7-O9-H14 0° | 5.63 |
| 5 | N3-C4-C5-C6 -21°; C5-C6-C7-O8 -72°; C6-C7-O9-H14 179° | 6.99 |

### C#C/N=C\C=C\C(=O)O

| conformer | shape | relative energy (kcal/mol) |
| --- | --- | --- |
| 1 | N3-C4-C5-C6 -180°; C5-C6-C7-O8 0°; C6-C7-O9-H14 180° | 0.00 |
| 2 | N3-C4-C5-C6 -180°; C5-C6-C7-O8 -180°; C6-C7-O9-H14 -180° | 0.14 |
| 3 | N3-C4-C5-C6 -1°; C5-C6-C7-O8 0°; C6-C7-O9-H14 -180° | 2.61 |
| 4 | N3-C4-C5-C6 -180°; C5-C6-C7-O8 0°; C6-C7-O9-H14 0° | 5.83 |
| 5 | N3-C4-C5-C6 -180°; C5-C6-C7-O8 162°; C6-C7-O9-H14 -6° | 6.12 |

### C#C/N=C/C=C\C(F)F

| conformer | shape | relative energy (kcal/mol) |
| --- | --- | --- |
| 1 | N3-C4-C5-C6 -179°; C5-C6-C7-F8 140° | 0.00 |
| 2 | N3-C4-C5-C6 -180°; C5-C6-C7-F8 -60° | 0.33 |
| 3 | N3-C4-C5-C6 -16°; C5-C6-C7-F8 -140° | 0.94 |
| 4 | N3-C4-C5-C6 35°; C5-C6-C7-F8 35° | 6.51 |

### C#C/N=C\C=C/C(F)F

| conformer | shape | relative energy (kcal/mol) |
| --- | --- | --- |
| 1 | N3-C4-C5-C6 180°; C5-C6-C7-F8 120° | 0.00 |
| 2 | N3-C4-C5-C6 180°; C5-C6-C7-F8 58° | 1.18 |
| 3 | N3-C4-C5-C6 -56°; C5-C6-C7-F8 -113° | 3.02 |

### C#C/N=C/C=C\C1CC1

| conformer | shape | relative energy (kcal/mol) |
| --- | --- | --- |
| 1 | N3-C4-C5-C6 2°; C5-C6-C7-C8 -146° | 0.00 |
| 2 | N3-C4-C5-C6 -180°; C5-C6-C7-C8 -123° | 0.60 |
| 3 | N3-C4-C5-C6 180°; C5-C6-C7-C8 36° | 1.51 |
| 4 | N3-C4-C5-C6 -3°; C5-C6-C7-C8 -35° | 4.43 |
+++
-- end --
This election is indeed a special one. It is dubbed the “Mother of all Elections” because this is the most important election in Anguilla’s History. It involves the changing of the guards. The million dollar question is, who will be the next Chief Minister and who will be the elected Officials? Those are indeed the most pertinent questions that are before us and those we need to decide upon. Only we, the electorate, can determine that my friends. Only we can make the call on those important questions.
The likability factor of certain candidates should not bear any effect on the outcome of a race, but it is proving to be quite an important determining factor in this general election. Likeability has a very important role in an electorate’s influence on peoples’ behaviour. Liking a candidate has been shown to be one of the strongest factors linked with persuasion, and is considered a very important measurement of the effectiveness of a campaign. The likeability of a candidate determines how the electorate view the candidate and what the electorate think or feel about the candidate. It also measures the attitude towards the candidate as well.
Therefore, attention must be paid on how the candidate is selling him or herself. Advertising informs, entertains and sells. Occasionally, it even inspires. If advertising is about selling, then persuasion is how the candidate must get there. That is the way he or she will win the populace and engender respect and buy-in. Besides the candidate’s messages, the candidate’s attitude and behaviour are critical. You see, attitude is powerful. It is everything. It is often the first thing people notice about a candidate. It will help him or her gain more respect and love from the people.
So as the race moves on, it is of dire importance not only to listen to the messages but also to pay attention to the candidates attitudes and behaviours. Their attitudes and behaviours, to a large extent, will determine how the electorate participate, whom they vote for, and what political parties they support. The most interesting questions about an election are not concerned with who won – but with such questions as why people voted the way that they did, or what were the implications of the results?
Hence it is important to bear in mind that a voter may choose a candidate on the basis of one or more of the following considerations:
? orientations on specific issues of public policy
? general evaluations of the government performance
? evaluations of the personal characteristics of the candidates
We need to understand that each moment has the capacity to create transformation in our lives and this election can do just that. This election has the potential to be a blessing in disguise for us to discover where we can go, how far we can go and what we can become. It can also determine our happiness and success as a people. In this election we can become a victor, instead of a victim, of the moment that changed our lives.
To help us determine if this election is a defining moment, let us think of a significant experience that we will never forget and how it affected our lives. We must understand that it is us, not other people or circumstance, who are responsible for whatever happens in our lives. It is up to us to take responsibility for our own lives and destiny. Therefore when a defining moment comes along, we can do one of two things: define the moment, or let the moment define us. We can choose to be a victim or victor of the moment.
May God help us all to make the wise decision regarding the selection of our leaders!
Remember: Everything in life is a learning experience. Few things should be considered defining moments.
About the Author: Mrs. Marilyn Hodge owns and operates the Wellness Centre in the Farrington, Anguilla. The Centre offers Counselling Services by Appointment Only. Contact information: 476-3517 or email: marilynb@anguillanet.com.